== Given ==
____________
## Geometry and vibrations of N#C[C@H](CS)CCl, C4H6ClNS (computed, gas phase, Å, at the energy minimum)

Harmonic vibrations (cm^-1): 58, 108, 144, 203, 234, 276, 321, 401, 516, 597, 692, 779, 798, 842, 937, 990, 1070, 1109, 1171, 1249, 1281, 1309, 1351, 1367, 1471, 1485, 2292, 2696, 3059, 3086, 3104, 3144, 3171
Zero-point energy: 59.1 kcal/mol
Entropy at 298.15 K (vibrations below 60 cm^-1 counted as 60): 379.9 J/(mol K)
Rotational constants (GHz): 2.124, 1.258, 0.884

13
C4H6ClNS
N -2.070 1.767 0.105
C -1.169 1.083 0.348
C -0.022 0.205 0.606
C 1.084 0.470 -0.423
S 0.628 0.100 -2.133
C -0.516 -1.238 0.624
Cl 0.805 -2.338 1.083
H 0.369 0.452 1.596
H 1.418 1.501 -0.346
H 1.928 -0.179 -0.199
H -0.281 1.076 -2.258
H -0.864 -1.537 -0.359
H -1.309 -1.363 1.355

* * *

# Isomers of C6H9NO4, computed (gas phase, 298.15 K, from a machine-learned potential, ±0.9 kJ/mol)

isomer: ΔH relative to the lowest isomer listed (kJ/mol)
NC(=O)[C@H]1C[C@@H](C(=O)O)CO1: 0
NC(=O)[C@H]1C[C@H](C(=O)O)CO1: 1

* * *

**Interaction energies, computed (gas phase, molecules kept rigid in the shapes that they have in contact, zero with the same shapes far apart, machine-learned potential, ±0.1 kcal/mol)**

**C1CCCC1 and NN, C···N**

distance (Å)  energy (kcal/mol)
3.21          -1.0
3.41          -2.2
3.61          -2.4
3.81          -2.3
4.01          -2.0
4.31          -1.5
4.61          -1.1
5.11          -0.6
5.61          -0.4
6.61          -0.1
7.61          -0.1
9.61          0.0

**c1cnc[nH]1 and Fc1ccccc1, H···C**

distance (Å)  energy (kcal/mol)
2.13          -2.5
2.33          -4.2
2.53          -4.5
2.73          -4.3
2.93          -3.9
3.23          -3.1
3.53          -2.4
4.03          -1.6
4.53          -1.0
5.53          -0.5
6.53          -0.3
8.53          -0.1

**C[C@@](N)(O)S and CO, S···H**

distance (Å)  energy (kcal/mol)
2.06          -5.4
2.26          -9.4
2.46          -10.3
2.66          -9.8
2.86          -8.6
3.16          -6.5
3.46          -4.7
3.96          -2.7
4.46          -1.5
5.46          -0.6
6.46          -0.3
8.46          -0.1
____________

== Exercise ==
Which lines before this have "kept" in them? List them unchanged.

== Solution ==
**Interaction energies, computed (gas phase, molecules kept rigid in the shapes that they have in contact, zero with the same shapes far apart, machine-learned potential, ±0.1 kcal/mol)**

Friday, November 29, 2019

Happy Thanksgiving or Sh*# Happens

I think the story of my life is I made plans, they blew up and I handled it! If I didn't obsessively enjoy making plans I would just STOP. But, I'm already planning all the times I want to go out of town in 2020. So stopping planning is not going to happen.

Plans to head North for Thanksgiving were almost put on hold because of a blizzard. However, we had one window to get there, that window was Wednesday. On Wednesday morning Alex uttered the words that  strikes fear in a mom's heart. "My head is itchy!" (scratch scratch scratch)

Oh god no, please no! I looked, there were critters. Fun fact, if you want to get out of your family Thanksgiving, head lice will get you uninvited in about an hour!

Poor baby, he and Daryl were looking forward to seeing their cousins as much as I was, we all cried a little. :-(

But, I handled it, everything in our house has either been shampoo'd, laundered, dried on high heat or sprayed! The Manor is critter free. Yay!

Probably more because of the incoming blizzard, Grandma Rosie came to spend Turkey day with us! My life loves to fall apart at the end of November, and my Mom always comes to make it better. When Alex was telling Grandma why we couldn't go on our trip she told him with a straight face, "oh well, shit happens!" He laughed and laughed and that was our mantra for Thursday!

Today, we all went to Potwin Pottery and made some art. The boys usually loose interest after the first coat of paint, this year they finished their projects! We all had a great time and we all agreed it was the best part of our staycation. I can't wait to see how our projects turned out.

I hope everyone out there got some moments of joy these last two days. Even if you had to ride out some tears!

Whip Cream is a personal decision

Love Potwin Pottery! 

Alex's monster has potential! 

Sunday, November 24, 2019

The Family that Sews Together, Yells Together 😂

I told Daryl to model his bag. I guess I should have been more specific.
Thursday, Daryl had his first sewing project meeting of t he 4-H year. The project was a lined bag with box corners. The project leaders already had all the pieces cut out so the youth got to start sewing right away. He really liked that! We left with just about 30 minutes of work left to do and he finished it this evening. 
He wants to make another one already! He wants to give one to his teacher for Christmas, so tomorrow the fabric store. Yay!! 
This weekend I got to see all of my 4-H friends and take 9 Shawnee County youth to a 4-H leadership conference. It was a Win-Win! I got to catch up with friends in front of a cozy fire, thanks to Lumber Jenny! I also got a good start on my third hat from the same ball of sock yarn. I hope I can finish it before I run out of yarn. Looking forward to a short work week and seeing family. I'm also looking forward to pie! Yummm

I'm so impressed how far he has come in sewing.
I hardly yell at him at all anymore!  
My hat on Saturday, at the beginning of the conference. 
My hat, Sunday evening! 

Jenny Candi weekend! 

Saturday, November 16, 2019

My Second Dress No. 2

Monday I had the day off of work and it was COLD! I took the boys to school in  my pajamas and thought about just spending the day cleaning the house. Then, I remembered I had bought fabric to make another Dress No. 2. It is a great dress to wear with leggings and boots, I wanted to make a couple of more before this time of year. So sewing or cleaning.....on Monday I got all the way to the hems and making the bias tape for the neckline!

All week I knew it would only take an hour or so to finish it. Today was the day! The boys were busy upstairs so I took my opportunity and finished it. I love it! But my favorite part is the pretty floral pockets. I'm sure I will show them to everyone who compliments the dress! LOL

I made the small size and added 3 inches to the pattern length. I like my tunics about knee length. :-)

Neck Hole bias tape, what I consider the tricky part! 

Ignore the socks! LOL 

Photo Bomber! 

100 Acts Of Sewing Dress No. 2! 

Thursday, November 7, 2019

Oct. Goal Update (Late, so sue me!)

Just this morning I was talking about it being too cold for October. That is when my co worker reminded me it is November! So I have not caught up to our new month. The boys and I attended 4-H Achievement Night last Saturday, other than that we have been chill! After 10 months I don't want to slack now on my goal update. The good news is, tracking your yearly goals every month works. I'm done with three of my four goals! Now I just have to decide what I want to accomplish next year!

2019 Goals 

Read 10 Books: 9
Still 9

I am reading a book right now, so this goal should be all good by the November update! 

Knit 4 Things (and no new yarn!): 4 DONE 

Goal completed! I made myself a Barley Light hat from some awesome sock yarn I bought in 2018 at the Dallas Fiber and Wool Festival. I'm actually knitting another one because I don't want to waste any of this yarn, it feels so nice!

Run 400 Miles: 464!! DONE 

I added 52 miles in October! I ran my first half marathon in three years this month. It was rainy, the course was hilly and the starting corral was crowded. Even with all of that I was very happy with my race. I ran a 2:16 and I really only walked through water stations. I started with the 2:20 pace group but after five miles I decided to try to catch the 2:15 group. I almost got them! I won't be adding many miles in November. My foot is hurting me and I know that means time off. There is nothing else that fixes it. Still doing cardio, just not on the treadmill. 

Five House Projects:DONE! 
Replaced 4 Basement windows (10/11) 
Porch (Completed: 5/22/19 )
Dishwasher (Completed: 2/23 )
Water Heater (Completed: 2/15 )
Refinish Door (Completed: 6/22)

The boys did their assessments for Upward basketball 

They both looked great! 

Alex made this sign to carry at Halloween. In case people wanted to know what he was. I think his sign was my favorite part of the costume! "I am funny Groot"